How many lines further on contain "potential"?

# Polymorphs of Ba2CaN2 (computed, machine-learned potential, ±3 kJ/mol)

a) Pmmn, 118.6 Å³ per formula unit, relative energy 21.7 kJ/mol; a = 5.694 Å, b = 11.503 Å, c = 3.622 Å; origin choice 2
   Ba (0.750, 0.063, 0.796): 4 N at 2.49–2.92 Å
   Ca (0.750, 0.750, 0.812): 4 N at 2.45–2.58 Å
   N (0.750, 0.599, 0.339): 2 Ca at 2.45–2.58 Å, 4 Ba at 2.49–2.92 Å
b) P-3m1, 122.3 Å³ per formula unit, relative energy 0.0 kJ/mol; a = 3.784 Å, c = 9.860 Å
   Ba (0.667, 0.333, 0.212): 3 N at 2.55 Å
   Ca (0.000, 0.000, 0.500): 6 N at 2.67 Å
   N (0.667, 0.333, 0.656): 3 Ba at 2.55 Å, 3 Ca at 2.67 Å

1